Turkish, German, US spy agencies in both cooperation, rivalry: Author

Turkish, German, US spy agencies in both cooperation, rivalry: Author

“The Book of Spying for the Curious,” written by seasoned journalist Murat Yetkin, provides a lot of information on espionage and intelligence issues. But what makes it interesting is how it shows the importance in connecting the dots.

Haberin Devamı

If it were to be translated, I am sure it will be highly interesting for non-Turkish readers as well.

Following the publication on Nov. 26 of the main part, here are some excerpts from the one-hour-long interview with Yetkin.

The book quotes U.S. and Turkish officials who claim a Turkish-Islamic synthesis is an American project. There is other information on how religion is used by intelligence organizations. At a time when the Turkish Directorate for Religious Affairs (Diyanet) — an official institution of the secular republic — could not get a green light from Germany, the Süleymancıs (a branch of the Naqhshbandi brotherhood) was authorized by the Germans in 1974 to provide religious education to Turkish migrant workers. What does this tell us in terms of the present time?

This group, the Süleymancıs, got in touch directly with the German intelligence BND and the CIA (thanks to the very close relations in the 1950’s between the two) via the main imam of the Nazi army and vice versa. When the number of Turks living in Germany reached millions, Diyanet wanted to open a representation. While Germans said “no” to Diyanet, they let operate a brotherhood which was banned in Turkey.


Because it has links which were forged since the Nazi era.

And how did they want to use it?

~~~
Relaxed crystal structure (computed, ±0.03 eV per atom)

### TeS7Cl2
Space group Pna2_1 (No. 33), 40 atoms in the conventional cell
Cell: a = 10.092 Å, b = 15.816 Å, c = 6.596 Å
Te ×4 at 0.8559 0.5617 0.7552
S ×4 at 0.9820 0.2032 0.8130
S ×4 at 0.2967 0.4420 0.5455
S ×4 at 0.6725 0.2586 0.7358
S ×4 at 0.3240 0.5644 0.6208
S ×4 at 0.2109 0.5899 0.8740
S ×4 at 0.8129 0.9774 0.0914
S ×4 at 0.9708 0.7701 0.0125
Cl ×4 at 0.2674 0.3016 0.2053
Cl ×4 at 0.4667 0.0739 0.8451
Volume 263.2 Å³ per formula unit, formation energy -0.15 eV per formula unit

-----

## Crystal structure (computed, machine-learned potential, ±0.05 eV/atom)

### Mg14MnSi
Space group P-6m2 (No. 187), 16 atoms in the conventional cell
Cell: a = 6.255 Å, c = 10.031 Å
Mg ×3 at 0.0019 0.5010 0.0000
Mg ×3 at 0.9965 0.4983 0.5000
Mg ×6 at 0.1625 0.8375 0.2528
Mg ×2 at 0.6667 0.3333 0.2488
Mn ×1 at 0.0000 0.0000 0.0000
Si ×1 at 0.0000 0.0000 0.5000
Volume 339.9 Å³ per formula unit, formation energy 0.049 eV/atom
Same arrangement of atoms: Mg14MoCd, CaMg14Bi, Mg14CrMo, Mg14LaCd
~~~
(end of the data)

They want to reach out to Muslim and Turkish workers through religious officials under their control, instead of religious officials assigned by Turkish governments.

And you also wrote that the first contention between the Germans and the Americans after WWII broke out on who will maintain full control over the Muslim Turkish-origin people against the Soviets.

There is that dimension, too. Here is the contradiction: America, Germany, and Turkey; they are in constant collaboration and competition.

There are currently several religious groups in Germany and, while on the one hand, there are complaints about Diyanet’s activities...

They let FETÖ…

Haberin Devamı

And then Germans complain about Islam and radicalism. Do you think they reap what they sow?

Everybody sows something and everybody reaps something. Who promoted FETÖ to the West? Turkey. And now it tries to get it back. It is not good to play with religion. We have seen it: Radical Islamist groups were equipped with arms against the Soviet occupation in Afghanistan. Taliban, Al Qaida, and ISIL, all have come out from there. No one learns lessons because it suits their interests.

What do you see when you look at FETÖ?

I say this without evidence but the story of Frankenstein can come to mind.

Haberin Devamı

What we can say is this: [It is written in the book] There is a concrete example. A man called Bekir Berk. He is a lawyer. When the McCarthy frenzy started in the 1950’s, in the years when associations to fight communisms were set up, similar associations to fight communism were established in Turkey too. Some pan-Turkist, pan-Islamist associations were founded too. Berk is among the founding members of almost all of them. He is at the same time the lawyer of the Said Nursi brotherhood.

Following the March 1971 military coup, police raided a house on claims of radical religious activities. Berk, who is in that house, and Fetullah Gülen are arrested and brought to court.

Gülen is also the founder of the Erzurum Association of the Fight against Communism.

A: We know which direction Gülen continued toward. After Berk gets released, he goes to Saudi Arabia and heads the Turkish broadcasting department of a radio in Jeddah until the late 1980’s. In other words, he is the man of the Saudi government. Now are we to ignore these links? Saudi Arabia is a country where Gülen never set up a school, never set foot in.

Think about the very close relationship between America and Saudi Arabia. There are very complex relationships and the more we come out with names and dates, the better we see the whole picture. But do we have the whole picture? Not yet, but we are opening the door and some things start spilling out.

Barçın Yinanç, book review, Interview,